Burnout as a Relational Problem
Burnout as a Relational Problem

Burnout is a state of long stress that leads to energy loss, demotivation and sometimes health decline. Common solutions are therapy or coaching, mindfulness practices like breathwork and meditation, and searching for your own meaning, energy or motivation.
However, individual signs of burnout, especially when they are common in a company, are usually symptoms of a deeper issue. And the actual problem is unhealthy relationships in the company.

The Relational Organizational Gestalt approach views a person not only as an independent human being but also as a part of a broader context and relationships with other people. We cannot solve a problem of an employee or a manager without analyzing their interactions with others.

This article focuses on analyzing burnout in a company. It is an essential first step in working on the issue because it helps to understand the reasons for burnout.

A company can take matters in its own hands or hire an external consultant who will identify burnout. Both decisions have their pros and cons. For example, external consultants may be more trustworthy because of their expertise but their services are expensive.
Internal team knows the company’s background and the details of the work environment. But getting an outside perspective can be difficult in this case.

Analyzing a Problem, Not a Symptom
How do employees interact in the company?
Comprehensive analysis of burnout in a company includes answering the following questions.
How can people identify their own burnout? What do their managers notice?
What type of communication causes stress and when?
What happens when someone asks for support? How does the company react?
At what point do employees face unbearable challenges and start to need support?
In other words, it is important to spot a moment when relationships become dysfunctional and employees face unbearable stress, and the moment when the company begins to turn a blind eye to that.

A lot of surveys help understand the problem, and they usually indicate specific behaviors that are already implied in the surveys.

Quantitative studies help understand the scale of the problem but they are generally unsuitable for solving it because they do not address the real issue and do not reflect hidden and unspoken dynamics in companies.

Analyzing dysfunctional dynamics within a company is like looking at an iceberg. There is a visible part and a hidden underwater part. The visible part is what people realize and talk about. And the hidden part is something they do not realize or discuss but it can be sensed.

That is why I prefer to work with people and groups first and explore their burnout or other communication problems "from scratch". And then I narrow it down with surveys if necessary.

The visible part includes client requests, expectations from a coaching group, and everything people say during sessions and discuss with their coworkers.

The hidden part is much harder to identify. For example, I notice how my client builds a relationship with me as a contractor. I can sense unspoken expectations before sessions and observe how my client’s team members behave, not just what they say. Consultants aim to conduct a rational analysis and to trust their feelings and pay attention to the invisible as well. I will provide an example.

Relationship with a Consultant

In my opinion, any communication with a company can show the moment when interactions become dysfunctional. We notice it when we talk to that certain "toxic manager" or when we provide services to the company.

My initial goal is to observe how my client interacts with me. After that I analyze the situation through the eyes of employees.

I had a case where I worked on burnout in a company. After I sent the commercial proposal my client reduced the scope of services citing budget cutting and time constraints. We started to work and the company hired another consultant to work on the same issue at the same time. I was not informed. I found out about another consultant by chance. The client explained that they wanted to try different approaches and to compare effectiveness.

That situation can represent a pattern of interaction within the company. They treated me as an "approach", not as a person, and deliberately created a competitive environment for two providers while concealing some information.
My motivation to work with that company drastically decreased right from the start. In consulting an approach is not as important as partnership.
I discussed the situation and expressed my feelings in a confidential conversation with my client. Together we concluded that was a common pattern in the company: having no time to clarify tasks, wanting results faster but refusing to take responsibility in completing those tasks.
Thus, consultants serve as a mirror for companies and help reveal dysfunctional aspects.
Analyzing Burnout Through the Experience of People Struggling with It: a Phenomenological Inquiry
In support groups dedicated to burnout I ask people to describe their state using metaphors.
Here are some of the metaphors.
— "Burnout feels like invisibility and objectification."
— "I feel like a faucet handle. People twist it and turn on the water when they need it."
— "Complete numbness, as if my body becomes less perceptive."
— "It's like sleep paralysis."
— "I used to be a shining star that exchanged energy with others. Then something happened, and the star started to shrink furiously. First it became a small angry dwarf, then a black hole consuming the space around."
— "Intense irritation that comes to the surface. I pour all my anger on my family at home."
— "Constantly running somewhere and wanting to stop time, even for a moment."
In specialized literature three primary stress responses are described as fight, flight and freeze. All of them can be traced in those metaphors. "Fight" is aggression, including auto-aggression. "Flight" is withdrawal and distancing from communication. "Freeze" is feeling numb.

Those are reactions to different forms of stress, both to a strong stress episode and to chronic stress that becomes unbearable in the long term.

Metaphors and describing experiences without labels give more information and context, and help go beyond the confines of an individualistic model.
Ask about sensations
Step 1.

Step 2.

The next task is to identify what exactly causes stress and loss of safety and autonomy for employees. We can ask about people and situations that trigger those feelings.
These questions help identify a figure or a context that causes tension. The important thing here is to avoid playing the blame game. Our goal is to explore how both sides contribute to the problem.
If you want to know more about how internal relationships in the workplace get tense and why employees do not talk about their problems, read my article on complex psychological climates.
Understand the context and interactions where those feelings arise
Co-Diagnosing with Company Managers
As a rule, middle management and top-level executives have a holistic view on situations. That is why we can analyze problems together, individually or in groups. We usually have several meetings and discuss the following questions.
  • What does burnout look like in their team?
  • In what context does it happen?
  • How do they adapt to the situation?
  • What management style do they choose to solve the problem?
When working with managers it is important to remember that a management style depends both on a person and a context. We meet to solve a problem together, not to place blame.
Where to Start?
Spot the problem and take responsibility.
Most likely, we can not get rid of burnout by training employees to deal with it. Burnout needs to be addressed comprehensively.
This is the first step in any change. Unfortunately, people often refuse to take this step. It takes a lot of honest communication to see how all employees contribute to the problem. This communication is impossible in some types of workplace culture.
Maintain a support system in the company.
Work on systemic issues.
Develop management skills.
Create forms of supportive communication: training programs, group or individual coaching, communities, etc.
It is important to identify inherent conflicts. For example, in modern companies with matrix structures there are many potential conflicts of interest. It can result in overworking and overloading certain functions. Companies need to think about policies and tools that will create a culture of caring communication.
All managers have their own qualities, management style and adaptation patterns. They bring them all to companies. Managers should learn to notice the deteriorating psychological climate in their team and react to that. They should know how to solve problems with certain employees and with their team in general.

# Task
One line further down contains "213". Quote it in full.

# Data
## Calculated electron affinities of radicals (isolated molecules, 298.15 K, machine-learned potential, ±1.8 kJ/mol)

radical: anion | electron affinity (kJ/mol)
- COCC(C)([O])O: COCC(C)([O-])O | 246
- [C]#CCC(N)CO: [C-]#CCC(N)CO | 321
- C#CCC([NH])CO: C#CCC([NH-])CO | 159
- C#CCC(N)C[O]: C#CCC(N)C[O-] | 213
- [CH2]C(=O)CNC[N+](=O)[O-]: [CH2-]C(=O)CNC[N+](=O)[O-] | 224
- CC(=O)[CH]NC[N+](=O)[O-]: CC(=O)[CH-]NC[N+](=O)[O-] | 165
- COC1=CC[CH]S1(=O)=O: COC1=CC[CH-]S1(=O)=O | 182
- [NH]Cc1ncn[nH]1: [NH-]Cc1ncn[nH]1 | 155
- NCC1=NC=N[N]1: NCc1ncn[n-]1 | 328

-----

Bonds broken and formed (computed, gas phase, 298.15 K, bond dissociation enthalpies in kJ/mol, from a machine-learned potential, ±1.9 kJ/mol)

O=C(S)CCCl + CCl -> CC(=O)S + ClCCCl: ΔH -8.1 kJ/mol
  broken: C-C in O=C(S)CCCl 335.2, C-Cl in CCl 349.7
  formed: C-C in CC(=O)S 343.0, C-Cl in ClCCCl 350.0

# Answer
- C#CCC(N)C[O]: C#CCC(N)C[O-] | 213